# Input
# Polymorphs of GdHB2O5 (computed, from a machine-learned potential, ±6 kJ/mol)

A) Pc, 103.5 Å³ per formula unit, relative energy 130.5 kJ/mol
   Gd: 7 to 8 O at 2.21–2.68 Å
   B: 2 to 3 O at 1.25–1.46 Å
   H: 1 O at 0.97–1.00 Å
   O: 1 to 2 B at 1.25–1.46 Å, 1 to 2 Gd at 2.21–2.68 Å, 0 to 1 H at 0.97–1.00 Å
B) P2_1, 88.7 Å³ per formula unit, relative energy 0.0 kJ/mol
   Gd: 8 O at 2.22–2.58 Å
   B: 3 to 4 O at 1.34–1.54 Å
   H: 1 O at 0.97–1.00 Å
   O: 1 to 2 B at 1.34–1.54 Å, 1 to 2 Gd at 2.22–2.58 Å, 0 to 1 H at 0.97–1.00 Å

---

# Polymorphs of GdB3O6 (±1.5 kcal/mol)

a) C2/c, 96.5 Å³ per formula unit, energy above the lowest 7.2 kcal/mol; a = 9.634 Å, b = 7.975 Å, c = 6.221 Å, β = 126.1 °
   Gd: 10 O at 2.32–2.73 Å
   B: 3 to 4 O at 1.32–1.48 Å
   O: 1 to 2 B at 1.32–1.48 Å, 1 to 2 Gd at 2.32–2.73 Å
b) Pnma, 90.6 Å³ per formula unit, energy above the lowest 0.0 kcal/mol; a = 15.968 Å, b = 7.402 Å, c = 12.266 Å
   Gd: 8 to 11 O at 2.29–3.20 Å
   B: 4 O at 1.43–1.52 Å
   O: 1 to 3 B at 1.43–1.52 Å, 0 to 3 Gd at 2.29–3.20 Å

# To do
One line further up contains "GdHB2O5 (computed,". Quote it in full.

# Result
# Polymorphs of GdHB2O5 (computed, from a machine-learned potential, ±6 kJ/mol)